[Given]
<<<
## Tautomeric equilibria (calculated, isolated molecules, 298.15 K, ±0.3 to 1 kcal/mol)

tautomer A: tautomer B, ΔH (A to B) (kcal/mol), ΔG (A to B) (kcal/mol), B at equilibrium (%)
- C=Cc1cscc1O: C=CC1=CSCC1=O, -1.4, -1.6, 94
- COC(=O)c1cc(OC(C)=O)cc(C(F)(F)F)n1: C=C(O)Oc1cc(C(=O)OC)nc(C(F)(F)F)c1, 24.7, 25.2, <1
- CSc1nc(N(C)C(=O)c2nc(N)oc2C(CO)OCF)ns1: CSc1nc(N(C)C(=O)c2[nH]c(=N)oc2C(CO)OCF)ns1, 14.6, 15.4, <1
- O=C(O)Cc1cnco1: OC(O)=Cc1cnco1, 16.9, 17.4, <1
- C#CCCC(=O)S: C#CCC=C(O)S, 17.9, 18.0, <1
- C#CCCC(=O)S: C#CCCC(O)=S, 4.9, 5.4, <1
- C#CC=CC(=O)COC(F)(F)F: C#CC=CC(O)=COC(F)(F)F, 5.3, 5.7, <1


## Calculated proton affinities (gas phase, 298.15 K, ±0.02 eV)

### CC(=O)Nc1cc(P(C)C)no1

ion formed,atom,proton affinity (eV)
CC(=O)Nc1cc([PH+](C)C)no1,P,9.768
CC(=O)Nc1cc(P(C)C)[nH+]o1,N,9.450
CC(=[OH+])Nc1cc(P(C)C)no1,O,8.966

### C#CC1CCC(C#N)CC1

ion formed,atom,proton affinity (eV)
C#CC1CCC(C#[NH+])CC1,N,8.445

### NC(=O)C1C=CC=CC=C1

ion formed,atom,proton affinity (eV)
NC(=[OH+])C1C=CC=CC=C1,O,9.405

### CN(C)c1cnc(C=O)cn1

ion formed,atom,proton affinity (eV)
CN(C)c1cnc(C=[OH+])cn1,O,9.461
CN(C)c1cnc(C=O)c[nH+]1,N,9.428
C[NH+](C)c1cnc(C=O)cn1,N,9.079

### CS(=O)(=O)c1cccc2cc(Br)[nH]c12

ion formed,atom,proton affinity (eV)
CS(=O)(=[OH+])c1cccc2cc(Br)[nH]c12,O,8.542

### CC(C)c1cccc(C(=O)NCBr)c1

ion formed,atom,proton affinity (eV)
CC(C)c1cccc(C(=[OH+])NCBr)c1,O,9.214
>>>

[Exercise]
Copy the lines further up from the one with "### CC(=O)Nc1cc(P(C)C)no" on.

[Solution]
### CC(=O)Nc1cc(P(C)C)no1

ion formed,atom,proton affinity (eV)
CC(=O)Nc1cc([PH+](C)C)no1,P,9.768
CC(=O)Nc1cc(P(C)C)[nH+]o1,N,9.450
CC(=[OH+])Nc1cc(P(C)C)no1,O,8.966

### C#CC1CCC(C#N)CC1

ion formed,atom,proton affinity (eV)
C#CC1CCC(C#[NH+])CC1,N,8.445

### NC(=O)C1C=CC=CC=C1

ion formed,atom,proton affinity (eV)
NC(=[OH+])C1C=CC=CC=C1,O,9.405

### CN(C)c1cnc(C=O)cn1

ion formed,atom,proton affinity (eV)
CN(C)c1cnc(C=[OH+])cn1,O,9.461
CN(C)c1cnc(C=O)c[nH+]1,N,9.428
C[NH+](C)c1cnc(C=O)cn1,N,9.079

### CS(=O)(=O)c1cccc2cc(Br)[nH]c12

ion formed,atom,proton affinity (eV)
CS(=O)(=[OH+])c1cccc2cc(Br)[nH]c12,O,8.542

### CC(C)c1cccc(C(=O)NCBr)c1

ion formed,atom,proton affinity (eV)
CC(C)c1cccc(C(=[OH+])NCBr)c1,O,9.214

64th ISI World Statistics Congress

64th ISI World Statistics Congress

Recent Advances in Statistical Network Analysis with Applications


Prof. Ji Zhu


  • Z
    Prof. Ji Zhu

  • X
    Dr Gongjun Xu
  • High-dimensional Factor Analysis for Network-linked Data

  • K
    Prof. Eric Kolaczyk

  • MN
    Maggie Niu
  • Learning Network Properties without Network Data -- A Correlated Network Scale-up Model

  • YY
    Dr Yi Yu
  • Change Point Localisation in Dynamic Multilayer Random Dot Product Graphs

  • L
    Dr Tianxi Li

  • Category: International Statistical Institute


    Speaker: Eric Kolaczyk
    Title: Coevolving Latent Space Network with Attractors Models for Polarization
    Abstract: We develop a broadly applicable class of coevolving latent space network with attractors (CLSNA) models, where nodes represent individual social actors assumed to lie in an unknown latent space, edges represent the presence of a specified interaction between actors, and attractors are added in the latent level to capture the notion of attractive and repulsive forces. We apply the CLSNA models to understand the dynamics of partisan polarization on social media, where we expect US Republicans and Democrats to increasingly interact with their own party and disengage with the opposing party. Our analysis confirms the existence of partisan polarization in social media interactions among both political elites and the public. Moreover, while attractive partisanship is the driving force of interactions across the full periods of study for both the public and Democratic elites, repulsive partisanship has come to dominate Republican elites' interactions since the run-up to the 2016 presidential election.

    Speaker: Maggie Niu
    Title: Learning Network Properties without Network Data -- A Correlated Network Scale-up Model
    Abstract: The network scale-up method based on "how many X's do you know?" questions has gained popularity in estimating the sizes of hard-to-reach populations. The success of the method relies primarily on the easy nature of the data collection and the flexibility of the procedure, especially since the model does not require a sample from the target population, a major limitation of traditional size estimation models. In this talk, we propose a new network scale-up model which incorporates respondent and subpopulation covariates in a regression framework, includes a bias term that more accurately estimates response biases under fewer assumptions, and adds a correlation structure between subpopulations. In addition to estimating the unknown population sizes, our proposed model depicts people's social network patterns in an aggregated level without using the network data.

    Speaker: Gongjun Xu
    Title: High-dimensional Factor Analysis for Network-linked Data
    Abstract: Factor analysis is a widely used statistical tool in many scientific fields, including psychology, economics, and sociology. Meanwhile, observations connected by a network are becoming increasingly common, and how to incorporate the network structure in factor analysis remains an open question. Focusing on high-dimensional factor analysis with network-connected observations, we propose a generalized factor model with latent factors capturing both the network structure and the dependence structure among the high-dimensional variables. We develop a computationally efficient estimation procedure and establish asymptotic inferential theories. In particular, we show that by borrowing information from the network, the proposed estimator of the factor loading matrix achieves the optimal asymptotic variance under much milder identifiability constraints than the existing literature.

    Speaker: Yi Yu
    Title: Change Point Localisation in Dynamic Multilayer Random Dot Product Graphs
    Abstract: In this talk we are concerned with change point localisation in a dynamic multilayer network, which is modelled through a sequence of random dot product graphs in tensor forms, with temporal dependence and cross-layer dependence. We will demonstrate the minimax optimality of our proposed change point estimators and support the theoretical findings through extensive numerical experiments.